**Task**
Write out the line below that has "12.851".

**Data**
____________
# Relaxed crystal structures (computed, from a machine-learned potential, ±1.2 kcal/mol per atom)

### LiMg30BO32
Space group Amm2 (No. 38), 128 atoms in the conventional cell
Cell: a = 8.281 Å, b = 11.829 Å, c = 11.897 Å
Li ×2 at 0.5000 0.0000 0.9970
Mg ×4 at 0.5000 0.7508 0.7498
Mg ×4 at 0.0000 0.7480 0.7471
Mg ×2 at 0.5000 0.0000 0.5009
Mg ×2 at 0.0000 0.0000 0.5020
Mg ×8 at 0.2539 0.1240 0.1246
Mg ×8 at 0.2409 0.8754 0.8745
Mg ×8 at 0.2521 0.8746 0.3750
Mg ×8 at 0.2501 0.1258 0.6248
Mg ×4 at 0.5000 0.7454 0.4988
Mg ×4 at 0.0000 0.7477 0.4932
Mg ×2 at 0.5000 0.0000 0.7542
Mg ×2 at 0.0000 0.0000 0.7565
Mg ×2 at 0.5000 0.0000 0.2476
Mg ×2 at 0.0000 0.0000 0.2605
B ×2 at 0.0000 0.0000 0.0509
O ×4 at 0.5000 0.1238 0.8756
O ×4 at 0.0000 0.1367 0.8628
O ×4 at 0.5000 0.8744 0.6247
O ×4 at 0.0000 0.8709 0.6213
O ×4 at 0.5000 0.8773 0.1230
O ×4 at 0.0000 0.8911 0.1231
O ×4 at 0.5000 0.1255 0.3751
O ×4 at 0.0000 0.1235 0.3743
O ×8 at 0.2490 0.7472 0.4996
O ×4 at 0.2491 0.0000 0.7512
O ×4 at 0.2509 0.0000 0.2498
O ×4 at 0.1743 0.0000 0.0042
O ×8 at 0.2502 0.2469 0.2470
O ×4 at 0.2502 0.0000 0.5001
Volume 582.6 Å³ per formula unit, formation energy -4503 kcal/mol

### LiNiP3O9
Space group P2_12_12_1 (No. 19), 56 atoms in the conventional cell
Cell: a = 8.274 Å, b = 8.447 Å, c = 8.534 Å
Li ×4 at 0.6512 0.8629 0.3823
Ni ×4 at 0.6307 0.1437 0.1560
P ×4 at 0.4718 0.1811 0.8168
P ×4 at 0.3156 0.0195 0.3103
P ×4 at 0.2957 0.6917 0.9435
O ×4 at 0.4586 0.7287 0.8492
O ×4 at 0.4116 0.8824 0.3662
O ×4 at 0.3929 0.6278 0.5818
O ×4 at 0.3827 0.1154 0.1786
O ×4 at 0.6318 0.8108 0.6212
O ×4 at 0.6388 0.5361 0.7356
O ×4 at 0.6599 0.1381 0.3974
O ×4 at 0.6868 0.9081 0.1538
O ×4 at 0.7218 0.6342 0.0455
Volume 149.1 Å³ per formula unit, formation energy -769 kcal/mol

### La10Si8O3
Space group P6/mmm (No. 191), 21 atoms in the conventional cell
Cell: a = 10.888 Å, c = 4.659 Å
La ×6 at 0.7899 0.5799 0.0000
La ×3 at 0.5000 0.5000 0.5000
La ×1 at 0.0000 0.0000 0.0000
Si ×6 at 0.7817 0.7817 0.5000
Si ×2 at 0.6667 0.3333 0.5000
O ×3 at 0.5000 0.5000 0.0000
Volume 478.3 Å³ per formula unit, formation energy -700 kcal/mol

### Ni3P
Space group I-4 (No. 82), 32 atoms in the conventional cell
Cell: a = 8.903 Å, c = 4.344 Å
Ni ×8 at 0.6350 0.9676 0.0227
Ni ×8 at 0.3308 0.2795 0.7451
Ni ×8 at 0.4231 0.3884 0.2588
P ×8 at 0.7144 0.9522 0.5195
Volume 43.0 Å³ per formula unit, formation energy -44 kcal/mol

### Ho3SbO7
Space group Cmcm (No. 63), 44 atoms in the conventional cell
Cell: a = 7.362 Å, b = 10.429 Å, c = 7.424 Å
Ho ×8 at 0.2342 0.2341 0.2500
Ho ×4 at 0.5000 0.0000 0.0000
Sb ×4 at 0.0000 0.0000 0.0000
O ×4 at 0.5000 0.8632 0.2500
O ×4 at 0.5000 0.5677 0.2500
O ×16 at 0.8032 0.8754 0.0296
O ×4 at 0.5000 0.1298 0.2500
Volume 142.5 Å³ per formula unit, formation energy -842 kcal/mol

### Dy3Zn11
Space group Immm (No. 71), 28 atoms in the conventional cell
Cell: a = 4.363 Å, b = 8.813 Å, c = 12.851 Å
Dy ×2 at 0.5000 0.0000 0.5000
Dy ×4 at 0.0000 0.5000 0.2927
Zn ×2 at 0.5000 0.5000 0.5000
Zn ×4 at 0.0000 0.3202 0.5000
Zn ×8 at 0.5000 0.6401 0.8434
Zn ×8 at 0.5000 0.7169 0.6400
Volume 247.1 Å³ per formula unit, formation energy -110 kcal/mol


# Relaxed crystal structures (±5 kJ/mol per atom)

### NiPO4
Space group P2_1/c (No. 14), 24 atoms in the conventional cell
Cell: a = 5.579 Å, b = 4.590 Å, c = 9.398 Å, β = 90.94 °
Ni ×4; neighbours 6 O at 1.84–2.15 Å
P ×4; neighbours 4 O at 1.52–1.57 Å
O ×4; neighbours 1 P at 1.52 Å, 1 Ni at 1.85 Å
____________

**Answer**
Cell: a = 4.363 Å, b = 8.813 Å, c = 12.851 Å